[To do]
Count the lines below that hold "Relaxed".

[Input]
____________
Relaxed crystal structures (calculated, ±5 kJ/mol per atom)

Pr5Sn4
Space group Pnma (No. 62), 36 atoms in the conventional cell
Cell: a = 8.121 Å, b = 15.873 Å, c = 8.419 Å
Pr ×8; neighbours 6 Sn at 3.10–3.32 Å, 10 Pr at 3.63–4.53 Å
Pr ×8; neighbours 7 Sn at 3.28–3.62 Å, 11 Pr at 3.89–4.91 Å
Pr ×4; neighbours 6 Sn at 3.14–3.47 Å, 8 Pr at 3.63–3.94 Å
Sn ×8; neighbours 8 Pr at 3.10–3.62 Å, 1 Sn at 3.24 Å
Sn ×4; neighbours 1 Sn at 2.97 Å, 8 Pr at 3.14–3.48 Å
Sn ×4; neighbours 1 Sn at 2.97 Å, 8 Pr at 3.18–3.47 Å
Volume 271.3 Å³ per formula unit, formation energy -801 kJ/mol

---

MnNiSi
Space group F-43m (No. 216), 12 atoms in the conventional cell
Cell: a = 5.477 Å
Mn ×4; neighbours 4 Ni at 2.37 Å, 6 Si at 2.74 Å
Si ×4; neighbours 4 Ni at 2.37 Å, 6 Mn at 2.74 Å
Ni ×4; neighbours 4 Mn at 2.37 Å, 4 Si at 2.37 Å
Volume 41.1 Å³ per formula unit, formation energy -65 kJ/mol

Relaxed crystal structures (±0.05 eV per atom)

BeB2C2
Space group Pmmn (No. 59), 20 atoms in the conventional cell
Cell: a = 5.411 Å, b = 6.101 Å, c = 4.684 Å
Be ×4; neighbours 4 C at 1.81–1.97 Å, 3 B at 2.02 Å
B ×2; neighbours 3 C at 1.57 Å, 2 Be at 2.02 Å
B ×4; neighbours 3 C at 1.54–1.57 Å, 2 Be at 2.02 Å
B ×2; neighbours 3 C at 1.57 Å
C ×4; neighbours 3 B at 1.55–1.58 Å, 2 Be at 1.95 Å
C ×2; neighbours 3 B at 1.57 Å, 2 Be at 1.81 Å
C ×2; neighbours 3 B at 1.54–1.57 Å, 2 Be at 1.97 Å
Volume 38.7 Å³ per formula unit, formation energy -0.85 eV per formula unit

NaSc3H14P8O24
Space group P-1 (No. 2), 50 atoms in the conventional cell
Cell: a = 7.256 Å, b = 9.584 Å, c = 9.635 Å, α = 115.54 °, β = 101.61 °, γ = 100.91 °
Na ×1; neighbours 6 O at 2.32–2.42 Å
Sc ×1; neighbours 6 O at 2.07–2.12 Å
Sc ×2; neighbours 6 O at 2.06–2.12 Å
P ×2; neighbours 1 H at 1.39 Å, 3 O at 1.51–1.53 Å
P ×2; neighbours 1 H at 1.39 Å, 3 O at 1.50–1.58 Å
P ×2; neighbours 1 H at 1.39 Å, 3 O at 1.49–1.58 Å
P ×2; neighbours 1 H at 1.39 Å, 3 O at 1.49–1.59 Å
H ×2; neighbours 1 P at 1.39 Å
H ×2; neighbours 1 P at 1.39 Å
H ×2; neighbours 1 P at 1.39 Å
H ×2; neighbours 1 P at 1.39 Å
H ×2; neighbours 1 O at 0.99 Å
H ×2; neighbours 1 O at 1.00 Å
H ×2; neighbours 1 O at 0.98 Å
O ×2; neighbours 1 P at 1.51 Å, 1 Sc at 2.07 Å
O ×2; neighbours 1 P at 1.53 Å, 1 Sc at 2.10 Å
O ×2; neighbours 1 P at 1.53 Å, 1 Sc at 2.12 Å
O ×2; neighbours 1 P at 1.50 Å, 1 Sc at 2.08 Å
O ×2; neighbours 1 P at 1.50 Å, 1 Sc at 2.07 Å
O ×2; neighbours 1 H at 1.00 Å, 1 P at 1.58 Å, 1 Na at 2.42 Å
O ×2; neighbours 1 P at 1.49 Å, 1 Sc at 2.07 Å
O ×2; neighbours 1 P at 1.51 Å, 1 Sc at 2.12 Å
O ×2; neighbours 1 H at 0.99 Å, 1 P at 1.58 Å, 1 Na at 2.41 Å
O ×2; neighbours 1 P at 1.49 Å, 1 Sc at 2.06 Å
O ×2; neighbours 1 P at 1.49 Å, 1 Sc at 2.07 Å
O ×2; neighbours 1 H at 0.98 Å, 1 P at 1.59 Å, 1 Na at 2.32 Å
Volume 562.6 Å³ per formula unit, formation energy -103.57 eV per formula unit
____________

[Result]
2